
Welcome to Sappada, mountain municipality in the Friuli-Venezia Giulia region

Sappada, known as Plodn in Sappadino, Bladen in German, Sapade in Friulian, and Sapada in Ladino, is a municipality of 1,300 inhabitants located between Cadore and Carnia, on the border between Veneto and the Friuli-Venezia Giulia region. In this text, we will take you on a journey to discover this beautiful mountain municipality, where you can enjoy unspoiled nature and a German linguistic island.

Sappada's physical geography

Sappada is located at an altitude of 1,220 meters and is situated in the northeastern extremity of the Dolomites. The village extends east-west along the valley crossed by the Piave River. The sources of the sacred river are located right in the municipal territory at 1,800 meters at the foot of Mount Peralba, which, with its 2,694 meters, is the fourth peak of the Carnic Alps. Impressive and suggestive Dolomite massifs surround it, with the landscape characterized by green pastures and extensive coniferous forests with numerous alpine waterfalls and lakes.

Sappada: unspoiled nature and mountain tourism.

Sappada's orography

The main peaks are Pic Cjadenis (2,490 meters) and Monte Lastroni (2,450 meters), which together with Monte Peralba are located in northern Val Sesis. In addition, there are Monte Chiadenis (2,454 meters), Creta Forata (2,460 meters), Monte Geu, Monte Cimon, Monte Siera (2,442 meters), Piccolo Siera, the Gruppo dei Clap (2,487 meters) on the southern slope, the Gruppo delle Terze (Monte Terza Grande 2,586 meters, Monte Terza Media 2,433 meters, Monte Terza Piccola 2,333 meters, Cresta di Enghe 2,414 meters), to the west, Monte Rinaldo, Monte Ferro (2,348 meters), the Cresta del Righile, and Monte Hochbolt on the northern slope of the valley.

Sappada's environment

<<<
Computed positions (pm), displacements from the relaxed shape (pm), forces (nN, ±0.014) and work on the way back, half of force times distance (zJ), distorted molecules. Atoms in the order of the SMILES, hydrogens last

Fc1ccc(COCCCl)cc1

atom x y z dx dy dz Fx Fy Fz work
F1 -111.9 213.9 -372.3 0.6 2.4 -0.4 0.329 -0.025 0.476 0
C2 -46.7 153.7 -269.9 2.1 2.5 0.3 -1.042 -1.829 -0.891 4
C3 -50.8 12.7 -266.1 -0.5 -0.1 -2.7 3.543 3.148 4.702 7
C4 19.7 -48.3 -156.3 4.1 0.6 1.8 -3.210 1.545 -3.632 9
C5 78.6 27.8 -59.8 -2.9 1.3 1.1 2.708 1.874 1.435 2
C6 154.6 -40.6 53.5 2.3 2.5 1.1 -3.563 -1.644 -1.112 7
O7 68.6 -134.4 122.7 -0.6 0.3 1.2 0.980 1.007 -0.400 0
C8 -33.5 -66.7 193.3 0.2 4.0 -0.6 -1.555 -4.904 -0.693 10
C9 -115.4 -181.4 262.8 -3.5 -1.2 0.4 2.594 2.148 -0.464 6
Cl10 -245.1 -108.6 353.0 -0.2 0.0 -3.8 -1.198 0.431 0.789 1
C11 83.6 169.1 -70.7 3.5 3.9 -0.1 -2.002 -1.664 -1.077 7
C12 14.7 233.2 -174.9 -0.5 4.1 1.1 1.059 -2.346 0.748 5
H13 -100.5 -40.8 -339.0 1.4 3.1 0.5 -1.384 -1.623 -2.102 4
H14 13.4 -153.6 -150.0 -1.9 3.2 0.4 0.367 -1.506 0.420 3
H15 233.0 -100.7 15.8 -2.2 2.0 1.0 1.316 -0.886 -0.732 3
H16 194.1 28.8 121.4 1.5 -2.5 -0.7 0.822 1.825 1.627 2
H17 -97.9 -14.7 124.8 1.3 -1.3 -2.9 -0.559 0.861 -0.325 0
H18 7.4 -5.0 267.0 -1.0 -2.8 -1.3 0.882 1.986 1.825 4
H19 -155.5 -248.6 190.7 0.2 -0.8 1.0 -0.433 -0.677 -0.838 0
H20 -50.2 -234.1 331.8 -1.2 1.9 0.8 -0.101 -0.080 -0.076 0
H21 130.0 225.1 7.1 0.1 0.5 2.2 0.509 0.614 0.496 -1
H22 12.0 337.8 -184.0 -1.0 1.1 0.8 -0.065 1.745 -0.174 -1

Sum of the work: 73 zJ. Energy above the relaxed shape: 72 zJ

CP(C)/C=C\[C@H]1C[C@@H]1CO

atom x y z dx dy dz Fx Fy Fz work
C1 127.9 284.6 23.5 -19.8 -7.9 0.1 8.006 12.006 -10.855 127
P2 48.5 170.2 105.5 -0.6 7.6 -3.0 -6.714 -7.974 5.267 36
C3 -68.3 266.1 230.5 -16.4 -5.2 13.4 11.098 -4.274 0.097 79
C4 -79.1 139.1 -17.4 -5.9 7.6 4.5 0.519 -12.881 -1.094 53
C5 -114.9 1.7 -70.2 -6.6 -8.2 -4.4 -2.299 16.434 -1.093 57
C6 -62.4 -116.5 -37.0 -5.9 2.2 -20.0 7.355 -7.134 9.006 120
C7 -149.3 -235.9 -13.3 -3.6 4.8 10.5 6.968 -2.170 -1.015 23
C8 -29.4 -228.2 -129.3 0.0 1.1 -12.4 8.351 -5.013 28.733 181
C9 96.6 -316.7 -89.1 4.4 -2.6 5.4 -0.403 4.302 -1.635 11
O10 225.1 -256.4 -132.4 14.0 -5.7 6.5 -2.642 -3.598 0.644 6
H11 75.0 381.8 -32.3 -9.1 11.0 -14.2 1.045 -4.076 2.067 42
H12 199.2 337.6 83.4 -18.0 0.4 -11.0 0.523 0.625 1.722 14
H13 215.9 257.5 -62.8 10.5 10.1 -5.7 -4.472 -0.304 3.301 34
H14 19.4 309.3 285.7 7.3 -6.1 -7.8 -1.463 -1.778 1.923 7
H15 -130.9 195.3 270.1 -2.6 -16.6 3.3 -2.522 -1.388 1.979 -18
H16 -86.4 351.0 188.3 13.6 -0.3 27.6 -4.924 7.492 -4.845 101
H17 -123.5 224.1 -49.7 -3.4 6.0 18.5 -2.842 3.592 -2.356 6
H18 -187.9 2.6 -152.7 -6.4 -0.1 -6.7 0.180 0.127 0.607 3
H19 7.5 -116.8 54.5 -3.5 -3.1 -12.8 -0.810 1.052 -2.597 -16
H20 -143.4 -310.3 69.1 -4.6 1.1 11.5 0.354 1.707 -1.157 7
H21 -235.6 -215.0 -55.6 9.2 12.2 9.0 -7.023 0.096 -2.733 44
H22 -59.2 -218.7 -208.5 -8.1 -12.9 11.8 -8.354 1.965 -24.596 124
H23 97.5 -352.5 13.8 -1.6 -12.7 2.1 -0.093 1.228 0.403 7
H24 94.3 -399.9 -146.3 8.6 7.1 4.5 -0.584 -4.531 -2.846 25
H25 207.7 -172.1 -100.7 -7.2 -7.7 -3.8 0.747 4.497 1.071 22

Sum of the work: 1096 zJ. Energy above the relaxed shape: 1079 zJ

N/C=C\[C@H](C=O)C1CC1

atom x y z dx dy dz Fx Fy Fz work
N1 -92.4 -156.4 -222.5 10.9 -0.3 9.8 -9.876 0.068 -4.740 77
C2 30.6 -118.9 -181.3 7.7 5.4 5.6 -4.303 -9.731 -14.894 85
C3 44.7 -51.4 -84.4 -5.7 2.9 -8.9 8.896 13.248 20.409 97
C4 -69.6 17.8 14.9 -10.9 15.9 2.7 2.274 -10.402 -3.527 100
>>>
The page goes on here.

The environment surrounding Sappada is still unspoiled, and this is reflected positively in the variety of animal and plant species that live in the valley. In the spruce and larch forests that surround Sappada, with a bit of luck, various animal species can be observed, such as the black grouse, the Lyrurus tetrix, the Lagopus muta, the ermine, the vulpes vulpes, the Lepus timidus, and the sciurus vulgaris. Among the flowers, all strictly protected, grow the Leontopodium, the rock cress, the heather, the gentian, the buttercup, and over fifty species of wild orchids.

If you go higher, you can encounter marmota marmota, Rupicapra rupicapra, Cervus elaphus, and roe deer.

Tourism in Sappada

Sappada is a renowned summer and winter tourist resort with many outdoor activities to do. The town is a paradise for ski lovers thanks to the numerous ski slopes, alpine refuges offering food and warmth, and a wide range of winter sports. In summer, you can go hiking in the mountains, take walks in uncontaminated nature, mountain biking, and climbing.


In this text, we have presented you with Sappada, a mountain municipality located between Cadore and Carnia, on the border between Veneto and the Friuli-Venezia Giulia region. Sappada is surrounded by impressive and suggestive Dolomite massifs and offers an unspoiled environment with numerous animals and plants. It is also a renowned summer and winter tourist resort with many outdoor activities to do. Sappada is definitely a place to visit if you love nature and mountain.

Alessandro Romano
Updated Sunday, Apr 10, 2022